== Exercise ==
Count the lines below that hold "structures"?

== Given ==
+++
## Crystal structures of MoW2Te2S4 (calculated, ±1.4 kcal/mol)

1) P3m1, 259.1 Å³ per formula unit, energy above the lowest 0.6 kcal/mol
   Te: 3 Mo at 2.67 Å, 6 Te at 3.26 Å
   Mo: 6 Te at 2.67 Å, 6 Mo at 3.26 Å
   W: 6 S at 2.43 Å
   S: 3 W at 2.43 Å

2) P3m1, 259.2 Å³ per formula unit, energy above the lowest 10.7 kcal/mol
   Te: 3 W at 2.68 Å, 6 Te at 3.26 Å
   Mo: 6 S at 2.43 Å
   W: 0 to 6 S at 2.43 Å, 0 to 6 Te at 2.68 Å, 0 to 6 W at 3.26 Å
   S: 0 to 3 Mo at 2.43 Å, 0 to 3 W at 2.43 Å

3) P3m1, 268.7 Å³ per formula unit, energy above the lowest 10.2 kcal/mol
   Te: 3 W at 2.68 Å, 6 Te at 3.26 Å
   Mo: 6 S at 2.42 Å
   W: 0 to 6 S at 2.43 Å, 0 to 6 Te at 2.68 Å, 0 to 6 W at 3.26 Å
   S: 0 to 3 Mo at 2.42 Å, 0 to 3 W at 2.43 Å

4) P-6m2, 268.5 Å³ per formula unit, energy above the lowest 0.0 kcal/mol
   Te: 3 Mo at 2.68 Å, 6 Te at 3.26 Å
   Mo: 6 Te at 2.68 Å, 6 Mo at 3.26 Å
   W: 6 S at 2.43 Å
   S: 3 W at 2.43 Å

## Crystal structures of MoW2Te2Se4 (±7 meV/atom)

A) P3m1, 283.5 Å³ per formula unit, relative energy 2 meV/atom; a = 3.350 Å, c = 29.179 Å
   Te: 3 Mo at 2.68 Å
   Mo: 6 Te at 2.68 Å, 6 Mo at 3.35 Å
   W: 6 Se at 2.54 Å
   Se: 3 W at 2.54 Å

B) P3m1, 283.0 Å³ per formula unit, relative energy 28 meV/atom; a = 3.352 Å, c = 29.082 Å
   Te: 3 W at 2.69 Å
   Mo: 6 Se at 2.54 Å
   W: 0 to 6 Se at 2.54 Å, 0 to 6 Te at 2.69 Å, 0 to 6 W at 3.35 Å
   Se: 0 to 3 Mo at 2.54 Å, 0 to 3 W at 2.54 Å

C) P-6m2, 289.8 Å³ per formula unit, relative energy 0 meV/atom; a = 3.348 Å, c = 29.844 Å
   Te: 3 Mo at 2.69 Å
   Mo: 6 Te at 2.69 Å, 6 Mo at 3.35 Å
   W: 6 Se at 2.54 Å
   Se: 3 W at 2.54 Å

D) P3m1, 283.7 Å³ per formula unit, relative energy 29 meV/atom; a = 3.352 Å, c = 29.147 Å
   Te: 3 W at 2.69 Å
   Mo: 6 Se at 2.54 Å
   W: 0 to 6 Te at 2.69 Å, 0 to 6 W at 3.35 Å, 0 to 6 Se at 2.54 Å
   Se: 0 to 3 W at 2.54 Å, 0 to 3 Mo at 2.54 Å

## Crystal structures of MoW2Te4S2 (±1.4 kcal/mol)

a) P-6m2, 287.0 Å³ per formula unit, relative energy 9.4 kcal/mol; a = 3.389 Å, c = 28.861 Å
   Te: 3 W at 2.69 Å
   Mo: 6 S at 2.46 Å
   W: 6 Te at 2.69 Å, 6 W at 3.39 Å
   S: 3 Mo at 2.46 Å

b) P3m1, 296.7 Å³ per formula unit, relative energy 0.0 kcal/mol; a = 3.377 Å, c = 30.037 Å
   Te: 0 to 3 W at 2.70 Å, 0 to 3 Mo at 2.69 Å
   Mo: 6 Te at 2.69 Å, 6 Mo at 3.38 Å
   W: 0 to 6 S at 2.46 Å, 0 to 6 Te at 2.70 Å, 0 to 6 W at 3.38 Å
   S: 3 W at 2.46 Å

c) P3m1, 284.9 Å³ per formula unit, relative energy 0.6 kcal/mol; a = 3.381 Å, c = 28.772 Å
   Te: 0 to 3 Mo at 2.69 Å, 0 to 3 W at 2.69 Å
   Mo: 6 Te at 2.69 Å, 6 Mo at 3.38 Å
   W: 0 to 6 Te at 2.69 Å, 0 to 6 W at 3.38 Å, 0 to 6 S at 2.46 Å
   S: 3 W at 2.46 Å

d) P3m1, 297.0 Å³ per formula unit, relative energy 9.4 kcal/mol; a = 3.385 Å, c = 29.936 Å
   Te: 3 W at 2.69 Å
   Mo: 6 S at 2.46 Å
   W: 6 Te at 2.69 Å, 6 W at 3.38 Å
   S: 3 Mo at 2.46 Å

## Crystal structures of MoW3S8 (±8 kJ/mol)

A) P3m1, 284.3 Å³ per formula unit, energy above the lowest 0.0 kJ/mol; a = 3.150 Å, c = 33.093 Å
   Mo: 6 S at 2.40 Å
   W: 6 S at 2.40 Å
   S: 0 to 3 Mo at 2.40 Å, 0 to 3 W at 2.40 Å
B) P3m1, 284.8 Å³ per formula unit, energy above the lowest 0.6 kJ/mol; a = 3.149 Å, c = 33.166 Å
   Mo: 6 S at 2.40 Å
   W: 6 S at 2.40 Å
   S: 0 to 3 W at 2.40 Å, 0 to 3 Mo at 2.40 Å
+++

== Solution ==
4